Monday, October 22, 2012

Respect the half.

So I was thinking today that I have not given the half marathon the respect it deserves, nor have I given myself the credit I deserve for completing this race. I have been so focused on training for the full marathon that this half seems like a side a well I am doing a full so I might as well do a half.

According to in 2011 1.61 million people finished a half marathon (assuming these are US statistics and the US population is 314 million give or take) that means that .5% of the US population have completed at least one half marathon. I would think that number will increase again in 2012, but still a small number of the population.

And I can count myself as one of them. One of the few people that have run 13.1 miles. No it wasn't easy and yes I would do it again.

I should be more proud. I should give myself more credit for this amazing accomplishment.

Just last year I never would have thought I could have crossed that finish line after 13.1 miles...I can remember when 30 seconds seemed impossible now three and a half hours is just another long run. I am slow. But slow is still faster than the other 312,390,000 that have never done a half marathon.

Sunday, October 21, 2012

What follows is a data listing that someone left in the piece.
____________
# BaMg6Zn polymorphs (calculated, from a machine-learned potential, ±7 meV/atom)

A) Amm2, 215.9 Å³ per formula unit, energy above the lowest 57 meV/atom; a = 4.947 Å, b = 6.133 Å, c = 14.229 Å
   Ba (0.000, 0.500, 0.208): 2 Zn at 3.43 Å, 14 Mg at 3.46–4.12 Å, 2 Ba at 4.95 Å
   Mg (0.000, 0.761, 0.438): 1 Zn at 2.81 Å, 6 Mg at 2.93–3.20 Å, 2 Ba at 3.64–4.11 Å
   Mg (0.500, 0.246, 0.073): 2 Zn at 2.93 Å, 6 Mg at 3.02–3.47 Å, 2 Ba at 3.50 Å
   Mg (0.500, 0.000, 0.292): 4 Mg at 3.30–3.47 Å, 4 Ba at 4.12 Å
   Mg (0.500, 0.500, 0.378): 8 Mg at 3.07–3.30 Å, 2 Ba at 3.46 Å
   Zn (0.000, 0.000, 0.100): 6 Mg at 2.81–2.93 Å, 2 Ba at 3.43 Å

B) Pm, 212.0 Å³ per formula unit, energy above the lowest 0 meV/atom; a = 5.767 Å, b = 4.866 Å, c = 7.569 Å, β = 93.6 °
   Ba (0.324, 0.500, 0.524): 14 Mg at 3.53–4.28 Å, 2 Zn at 3.54 Å, 2 Ba at 4.87 Å
   Mg (0.131, 0.000, 0.183): 1 Zn at 2.76 Å, 7 Mg at 3.01–3.42 Å, 2 Ba at 3.67 Å
   Mg (0.617, 0.000, 0.946): 2 Zn at 2.96–3.13 Å, 8 Mg at 3.03–3.42 Å, 2 Ba at 4.28 Å
   Mg (0.833, 0.000, 0.508): 1 Zn at 2.79 Å, 5 Mg at 3.09–3.28 Å, 4 Ba at 3.73–3.82 Å
   Mg (0.316, 0.500, 0.004): 2 Zn at 2.99 Å, 7 Mg at 3.00–3.46 Å, 2 Ba at 3.63–3.94 Å
   Mg (0.853, 0.500, 0.800): 2 Zn at 2.88 Å, 6 Mg at 3.00–3.28 Å, 2 Ba at 3.53–3.58 Å
   Mg (0.802, 0.500, 0.218): 9 Mg at 3.10–3.46 Å, 2 Ba at 3.68–3.71 Å
   Zn (0.122, 0.000, 0.818): 8 Mg at 2.76–3.13 Å, 2 Ba at 3.54 Å


# BaMgAl3H2P2O14 polymorphs (±4 kcal/mol)

A) Cm, 270.5 Å³ per formula unit, relative energy 96.2 kcal/mol
   Ba: 9 O at 2.49–3.09 Å
   Mg: 6 O at 2.01–2.19 Å
   Al: 5 O at 1.75–1.99 Å
   P: 4 O at 1.45–1.59 Å
   H: 1 O at 0.97 Å
   O: 0 to 1 P at 1.45–1.59 Å, 0 to 2 Al at 1.75–1.99 Å, 0 to 1 Ba at 2.49–3.09 Å, 0 to 1 Mg at 2.01–2.19 Å, 0 to 1 H at 0.97 Å, 0 to 1 O at 1.53 Å

B) Cm, 249.2 Å³ per formula unit, relative energy 0.0 kcal/mol
   Ba: 12 O at 2.68–3.07 Å
   Mg: 5 O at 1.95–2.12 Å
   Al: 5 to 6 O at 1.77–1.98 Å
   P: 4 O at 1.51–1.56 Å
   H: 1 O at 0.98 Å
   O: 0 to 1 P at 1.51–1.56 Å, 0 to 1 Mg at 1.95–2.12 Å, 0 to 2 Al at 1.77–1.98 Å, 0 to 1 Ba at 2.68–3.07 Å, 0 to 1 H at 0.98 Å, 0 to 1 O at 1.35 Å

C) Cm, 259.1 Å³ per formula unit, relative energy 34.4 kcal/mol
   Ba: 12 O at 2.58–3.50 Å
   Mg: 5 O at 1.89–2.19 Å
   Al: 6 O at 1.79–2.01 Å
   P: 4 O at 1.48–1.60 Å
   H: 1 O at 0.97 Å
   O: 0 to 1 P at 1.48–1.60 Å, 0 to 1 Mg at 1.89–2.19 Å, 0 to 1 Ba at 2.58–3.50 Å, 0 to 2 Al at 1.79–2.01 Å, 0 to 1 H at 0.97 Å, 0 to 1 O at 1.52 Å
____________

The first official 13.1 - completed and official!

Well it finally happened. I have officially and forever become a half marathoner. I am now entitled to wear the shirts and sort the official car magnets and can join the smallish segment of the population that have completed a 13.1 mile road race. 

The article is interrupted here by calculated results:
____________
Crystal structures (computed, ±0.7 kcal/mol per atom)

Ba2SiSe4
Space group P2_1/m (No. 11), 14 atoms in the conventional cell
Cell: a = 6.859 Å, b = 6.986 Å, c = 9.127 Å, β = 109.16 °
Ba ×2 at 0.7938 0.2500 0.5805; neighbours 8 Se at 3.28–3.58 Å
Ba ×2 at 0.7094 0.2500 0.0427; neighbours 9 Se at 3.20–3.70 Å
Si ×2 at 0.2992 0.2500 0.2141; neighbours 4 Se at 2.25–2.28 Å
Se ×4 at 0.5105 0.9947 0.2761; neighbours 1 Si at 2.25 Å, 4 Ba at 3.28–3.39 Å
Se ×2 at 0.8569 0.7500 0.0479; neighbours 1 Si at 2.28 Å, 5 Ba at 3.34–3.70 Å
Se ×2 at 0.9110 0.7500 0.6394; neighbours 1 Si at 2.27 Å, 4 Ba at 3.20–3.58 Å
Volume 206.5 Å³ per formula unit, formation energy -278 kcal/mol

---

BaSm2Se4
Space group Pnma (No. 62), 28 atoms in the conventional cell
Cell: a = 12.687 Å, b = 4.254 Å, c = 15.256 Å
Ba ×4 at 0.7559 0.7500 0.3382; neighbours 8 Se at 3.31–3.53 Å
Sm ×4 at 0.4278 0.7500 0.3919; neighbours 6 Se at 2.87–2.92 Å
Sm ×4 at 0.4224 0.7500 0.8982; neighbours 6 Se at 2.86–2.93 Å
Se ×4 at 0.2096 0.7500 0.8279; neighbours 3 Sm at 2.90 Å, 2 Ba at 3.34 Å
Se ×4 at 0.1312 0.7500 0.5229; neighbours 3 Sm at 2.91–2.93 Å, 2 Ba at 3.33 Å
Se ×4 at 0.5190 0.7500 0.2172; neighbours 3 Sm at 2.86–2.91 Å, 2 Ba at 3.44–3.53 Å
Se ×4 at 0.4182 0.7500 0.5797; neighbours 3 Sm at 2.87–2.92 Å, 2 Ba at 3.31 Å
Volume 205.9 Å³ per formula unit, formation energy -366 kcal/mol

---

Ba6Sn6Se13
Space group P2_12_12_1 (No. 19), 100 atoms in the conventional cell
Cell: a = 9.269 Å, b = 12.335 Å, c = 26.763 Å
Ba ×4 at 0.5080 0.9005 0.2938; neighbours 7 Se at 3.26–3.52 Å
Ba ×4 at 0.0023 0.9143 0.2940; neighbours 7 Se at 3.21–3.51 Å
Ba ×4 at 0.4896 0.4204 0.3727; neighbours 7 Se at 3.22–3.77 Å
Ba ×4 at 0.9987 0.4049 0.3717; neighbours 7 Se at 3.22–3.61 Å
Ba ×4 at 0.0035 0.9323 0.4646; neighbours 8 Se at 3.24–4.03 Å
Ba ×4 at 0.5008 0.9285 0.4630; neighbours 8 Se at 3.29–3.72 Å
Sn ×4 at 0.2451 0.6690 0.2800; neighbours 5 Se at 2.61–3.55 Å
Sn ×4 at 0.2549 0.1586 0.3668; neighbours 5 Se at 2.61–3.37 Å
Sn ×4 at 0.7759 0.6706 0.2828; neighbours 5 Se at 2.60–3.54 Å
Sn ×4 at 0.7234 0.1763 0.3670; neighbours 5 Se at 2.60–3.49 Å
Sn ×4 at 0.2425 0.2732 0.4976; neighbours 6 Se at 2.63–3.36 Å
Sn ×4 at 0.7424 0.6618 0.4194; neighbours 4 Se at 2.50–2.55 Å
Se ×4 at 0.0113 0.6843 0.2170; neighbours 4 Sn at 2.75–3.35 Å, 3 Ba at 3.35–3.61 Å
Se ×4 at 0.2535 0.9616 0.2117; neighbours 1 Sn at 2.60 Å, 4 Ba at 3.26–3.32 Å
Se ×4 at 0.7549 0.9580 0.2111; neighbours 1 Sn at 2.61 Å, 4 Ba at 3.22–3.26 Å
Se ×4 at 0.4846 0.1884 0.4341; neighbours 4 Sn at 2.81–3.05 Å, 2 Ba at 3.30 Å
Se ×4 at 0.2539 0.9480 0.3750; neighbours 1 Sn at 2.61 Å, 4 Ba at 3.21–3.34 Å
Se ×4 at 0.7528 0.9675 0.3769; neighbours 1 Sn at 2.60 Å, 4 Ba at 3.27–3.33 Å
Se ×4 at 0.5070 0.6937 0.3760; neighbours 3 Sn at 2.50–3.55 Å, 3 Ba at 3.37–3.72 Å
Se ×4 at 0.5365 0.1789 0.2878; neighbours 4 Sn at 2.72–3.46 Å, 3 Ba at 3.45–3.77 Å
Se ×4 at 0.7501 0.4685 0.4525; neighbours 2 Sn at 2.54–3.27 Å, 4 Ba at 3.26–3.48 Å
Se ×4 at 0.0435 0.1858 0.4354; neighbours 4 Sn at 2.71–3.49 Å, 2 Ba at 3.22–3.24 Å
Se ×4 at 0.9679 0.6864 0.3660; neighbours 3 Sn at 2.55–3.46 Å, 3 Ba at 3.42–4.03 Å
Se ×4 at 0.2443 0.4667 0.4561; neighbours 1 Sn at 2.63 Å, 4 Ba at 3.24–3.44 Å
Se ×4 at 0.7546 0.7589 0.5017; neighbours 1 Sn at 2.51 Å, 4 Ba at 3.30–3.43 Å
Volume 765.0 Å³ per formula unit, formation energy -825 kcal/mol

---

Ba2SnSe5
Space group P2_12_12_1 (No. 19), 128 atoms in the conventional cell
Cell: a = 12.316 Å, b = 17.132 Å, c = 18.038 Å
____________

Hot damn.

Wait let me say that again HOT DAMN!

I am still at the very end stages of my marathon training. In fact this was my last official long run. It was a beautiful morning and I had the privilege of running with some of the most talented and gracious people I know. I chose to run this race because my marathon is out of state and I won't have any runners with me that I have trained with or that will want to 'run' at my snails pace with me. (No worries. I plan on downloading an audio book and zoning for the hours and hours and hours it will take me to finish)

Back to the race. The marathoners left a half hour prior to the start of the half marathon and at 8am we were off! I ran the first half with one of my partners in crime running buddies who helped push me in a quickish pace. The second half I was cheered on by so many awesome volunteers and fellow Y runners that were not competing in this particular race. It was awesome. And sunny and cool and mildly windy (I have the windburned face to prove it). I did slow the second half, but still maintained about a two minute faster than training pace run. 

+++
## Crystal structure (computed, from a machine-learned potential, ±0.05 eV per atom)

Sr2ZnGe
Space group Imm2 (No. 44), 8 atoms in the conventional cell
Cell: a = 4.316 Å, b = 8.326 Å, c = 7.526 Å
Sr ×4 at 0.0000 0.7504 0.7480; neighbours 3 Ge at 3.21–3.34 Å, 3 Zn at 3.23–3.29 Å, 8 Sr at 4.16–4.34 Å
Zn ×2 at 0.0000 0.5000 0.4090; neighbours 2 Ge at 2.57 Å, 6 Sr at 3.23–3.29 Å
Ge ×2 at 0.5000 0.5000 0.5947; neighbours 2 Zn at 2.57 Å, 6 Sr at 3.21–3.34 Å
Volume 135.2 Å³ per formula unit, formation energy -1.27 eV per formula unit


Ag2O with oxides of group 5 (computed, ±5 kcal/mol)

| element | reaction | reaction energy per formula unit formed (kcal/mol) |
| --- | --- | --- |
| V | 3 V2O5 + Ag2O -> 2 AgV3O8 | −13 |
| Nb | 3 Nb2O5 + Ag2O -> 2 AgNb3O8 | −6 |
| Ta | 3 Ta2O5 + Ag2O -> 2 AgTa3O8 | −10 |

* * *

NiO with oxides of the alkali metals (±1.9 kcal/mol)

Li: reaction Li2O + NiO → Li2NiO2; reaction energy per formula unit formed -4 kcal/mol; change in volume 10.1 %. Na: reaction Na2O + NiO → Na2NiO2; reaction energy per formula unit formed -12 kcal/mol; change in volume -2.3 %. K: reaction K2O + NiO → K2NiO2; reaction energy per formula unit formed -16 kcal/mol; change in volume 19.3 %. Rb: reaction Rb2O + NiO → Rb2NiO2; reaction energy per formula unit formed -20 kcal/mol; change in volume 19.6 %. Cs: reaction Cs2O + NiO → Cs2NiO2; reaction energy per formula unit formed -18 kcal/mol; change in volume 14.0 %.

* * *

P2O5 with oxides of the alkali metals (±3 kcal/mol)

| element | reaction | reaction energy per formula unit formed (kcal/mol) |
| --- | --- | --- |
| Li | 3 Li2O + P2O5 -> 2 Li3PO4 | -103 |
| Na | 3 Na2O + P2O5 -> 2 Na3PO4 | -128 |
| K | 3 K2O + P2O5 -> 2 K3PO4 | -153 |
| Rb | 3 Rb2O + P2O5 -> 2 Rb3PO4 | -157 |
| Cs | 3 Cs2O + P2O5 -> 2 Cs3PO4 | -151 |

* * *

SO3 with oxides of the alkali metals (±4 kcal/mol)

element,reaction,energy per formula unit of product (kcal/mol),change in volume (%)
Li,Li2O + SO3 → Li2SO4,-93,7.1
Na,Na2O + SO3 → Na2SO4,-125,-7.0
K,K2O + SO3 → K2SO4,-151,-8.8
Rb,Rb2O + SO3 → Rb2SO4,-157,-6.8
Cs,Cs2O + SO3 → Cs2SO4,-155,-6.6


# Crystal structure (calculated, from a machine-learned potential, ±5 kJ/mol per atom)

CrN2
Space group P1 (No. 1), 24 atoms in the conventional cell
Cell: a = 5.132 Å, b = 7.896 Å, c = 8.181 Å, α = 103.62 °, β = 92.55 °, γ = 101.65 °
Cr ×1 at 0.4824 0.6841 0.2991; neighbours 5 N at 1.71–2.03 Å
Cr ×1 at 0.7408 0.9935 0.0581; neighbours 6 N at 1.87–2.34 Å, 2 Cr at 2.53–2.58 Å
Cr ×1 at 0.5356 0.3647 0.6838; neighbours 4 N at 1.76–1.94 Å, 1 Cr at 2.60 Å
Cr ×1 at 0.0553 0.2114 0.8538; neighbours 4 N at 1.67–1.87 Å
Cr ×1 at 0.4802 0.0267 0.6683; neighbours 5 N at 1.75–2.25 Å, 1 Cr at 2.60 Å
Cr ×1 at 0.9031 0.8139 0.7915; neighbours 5 N at 1.60–2.07 Å, 1 Cr at 2.58 Å
Cr ×1 at 0.6014 0.0357 0.3555; neighbours 5 N at 1.63–2.06 Å, 1 Cr at 2.53 Å
Cr ×1 at 0.2673 0.2286 0.2695; neighbours 5 N at 1.70–2.04 Å
N ×1 at 0.5275 0.8620 0.4897; neighbours 3 Cr at 1.77–1.94 Å
N ×1 at 0.9952 0.8207 0.9827; neighbours 2 Cr at 1.60–2.08 Å
N ×1 at 0.4268 0.2001 0.4923; neighbours 4 Cr at 1.77–2.25 Å
N ×1 at 0.0251 0.1980 0.0659; neighbours 3 Cr at 1.78–1.97 Å
N ×1 at 0.3954 0.4493 0.2902; neighbours 2 Cr at 1.70–1.80 Å
N ×1 at 0.5451 0.8122 0.1573; neighbours 3 Cr at 1.71–2.06 Å
N ×1 at 0.8198 0.5600 0.6649; neighbours 1 N at 1.18 Å, 2 Cr at 1.94–1.98 Å
N ×1 at 0.1604 0.0051 0.7394; neighbours 3 Cr at 1.75–1.94 Å
N ×1 at 0.8695 0.6746 0.2999; neighbours 1 N at 1.10 Å, 1 Cr at 2.00 Å
+++

The last two miles were evil, awful, painful and my intestines were very unhappy with me. I thought I was going to puke. Or worse. I was even looking for places to make a dash if it came right down to it. Thank goodness I had tissue just in case such need arose. I just kept pushing and got to the last couple of tenths of a mile to the finish and crossed sub three hours. Oh yeah I said sub three hours. I know not Olympic pace but I thought I was going to go 3:15 or more. 

Okay wow I crossed the finish line. Now where are those porta potties? A few hellos a brief thought of puking - oh did I mention I passed a few old people on my way across the finish line. Oh yeah I said I passed people. I did get beat by several marathoners - full marathoners and a power walker (this is the second time I have been beaten by a freakin power walker), but I PASSED PEOPLE!!!!

I now have a medal, a number and an official time. And I am excited. I am still terrified for the full marathon, but am looking forward to this taper thing and praying it works wonders. 

Here are a few things I learned today:

Not only did I finish about 15-30 minutes faster than I anticipated with a surprising sub 3 hour 1/2 marathon finish while still in training for my next race...when I went back and looked at some of my split times and I found something else surprising. 
- My fastest 10k (granted I have only done 1) was 1:20:43 today my 6 mile split was 1:13:50.
- My fastest 15k was 2:09:41 in 2011 and 2:16:42 in my 9 mile split was 1:55:38.
I was excited when I realized that I was in fact pushing it a bit today and while still in my last week of training. Thank you everyone for your encouragement of this slowish runner...I may have to keep going with this and do these races again next year and see how much farther I can go :)